**To do**
One line below contains "1.88–2.29 Å,". Quote it in full.

**Input**
____________
Crystal structures (calculated, from a machine-learned potential, ±1.2 kcal/mol per atom)

### KPtO3
Space group R3m (No. 160), 15 atoms in the conventional cell
Cell: a = 5.565 Å, c = 6.890 Å
K ×3; neighbours 12 O at 2.66–2.94 Å
Pt ×3; neighbours 6 O at 1.93–2.06 Å
O ×9; neighbours 2 Pt at 1.93–2.06 Å, 4 K at 2.66–2.94 Å
Volume 61.6 Å³ per formula unit, formation energy -69 kcal/mol
Same arrangement of atoms: RbPdO3, NaNiO3, RbNbO3, SrMnO3

---

### Ti5Fe4Sb4
Space group Cm (No. 8), 26 atoms in the conventional cell
Cell: a = 7.941 Å, b = 4.289 Å, c = 13.243 Å, β = 92.66 °
Ti ×2; neighbours 4 Fe at 2.65–2.75 Å, 4 Sb at 2.78–2.80 Å, 3 Ti at 3.02–3.24 Å
Ti ×2; neighbours 4 Fe at 2.35–3.24 Å, 4 Sb at 2.71–3.26 Å, 3 Ti at 3.15–3.23 Å
Ti ×2; neighbours 6 Fe at 2.47–3.42 Å, 4 Sb at 2.76–2.81 Å, 4 Ti at 3.24–3.53 Å
Ti ×2; neighbours 4 Fe at 2.51–3.15 Å, 4 Sb at 2.71–2.78 Å, 4 Ti at 3.15–3.24 Å
Ti ×2; neighbours 4 Fe at 2.54–2.76 Å, 4 Sb at 2.76–2.84 Å, 6 Ti at 3.02–3.53 Å
Fe ×2; neighbours 7 Ti at 2.63–2.92 Å, 6 Sb at 3.07–3.51 Å
Fe ×2; neighbours 5 Ti at 2.47–3.15 Å, 1 Fe at 2.58 Å, 5 Sb at 2.81–3.25 Å
Fe ×2; neighbours 6 Ti at 2.35–3.42 Å, 1 Fe at 2.58 Å, 3 Sb at 2.60–2.62 Å
Fe ×2; neighbours 4 Ti at 2.65–3.24 Å, 6 Sb at 2.66–3.10 Å
Sb ×2; neighbours 5 Ti at 2.78–3.26 Å, 6 Fe at 2.94–3.51 Å
Sb ×2; neighbours 3 Fe at 2.66–2.75 Å, 4 Ti at 2.71–2.76 Å
Sb ×2; neighbours 7 Ti at 2.76–2.81 Å, 6 Fe at 2.81–3.28 Å
Sb ×2; neighbours 5 Fe at 2.60–2.81 Å, 4 Ti at 2.71–2.78 Å
Volume 225.3 Å³ per formula unit, formation energy -40 kcal/mol

---

### RbNaMg6O7
Space group P4mm (No. 99), 15 atoms in the conventional cell
Cell: a = 4.576 Å, c = 8.080 Å
Rb ×1; neighbours 9 O at 2.37–3.49 Å
Na ×1; neighbours 5 O at 2.06–2.30 Å
Mg ×1; neighbours 6 O at 1.99–2.29 Å
Mg ×1; neighbours 6 O at 1.98–2.29 Å
Mg ×2; neighbours 4 O at 1.88–2.29 Å
Mg ×2; neighbours 6 O at 2.03–2.29 Å
O ×1; neighbours 1 Na at 2.06 Å, 4 Mg at 2.29 Å, 1 Rb at 2.54 Å
O ×1; neighbours 6 Mg at 2.05–2.29 Å, 4 Rb at 3.49 Å
O ×1; neighbours 6 Mg at 1.98–2.29 Å
O ×2; neighbours 4 Mg at 1.88–2.29 Å, 2 Na at 2.30 Å
O ×2; neighbours 4 Mg at 1.96–2.29 Å, 2 Rb at 2.37 Å
Volume 169.2 Å³ per formula unit, formation energy -769 kcal/mol

---

### Tb5Tl3
Space group I4/mcm (No. 140), 32 atoms in the conventional cell
Cell: a = 8.044 Å, c = 14.030 Å
Tb ×4; neighbours 6 Tl at 3.13–3.51 Å, 8 Tb at 3.69 Å
Tb ×16; neighbours 5 Tl at 3.15–3.31 Å, 11 Tb at 3.40–4.27 Å
Tl ×4; neighbours 10 Tb at 3.31–3.51 Å
Tl ×8; neighbours 1 Tl at 3.05 Å, 8 Tb at 3.13–3.21 Å
Volume 227.0 Å³ per formula unit, formation energy -87 kcal/mol
Same arrangement of atoms: Ta5Ga3, Ce5Si3, Dy5Tl3, Sm5Ga3

---

### Nd4Br9
Space group Pc (No. 7), 52 atoms in the conventional cell
Cell: a = 7.650 Å, b = 7.056 Å, c = 29.788 Å, β = 91.93 °
Nd ×2; neighbours 7 Br at 3.02–3.16 Å
Nd ×2; neighbours 7 Br at 3.02–3.16 Å
Nd ×2; neighbours 8 Br at 3.00–3.28 Å
Nd ×2; neighbours 7 Br at 3.02–3.16 Å
Nd ×2; neighbours 7 Br at 3.02–3.17 Å
Nd ×2; neighbours 8 Br at 3.00–3.26 Å
Nd ×2; neighbours 8 Br at 3.00–3.28 Å
Nd ×2; neighbours 8 Br at 3.00–3.27 Å
Br ×2; neighbours 3 Nd at 3.03–3.06 Å
Br ×2; neighbours 4 Nd at 3.11–3.20 Å
Br ×2; neighbours 3 Nd at 3.02–3.07 Å
Br ×2; neighbours 4 Nd at 3.08–3.13 Å
Br ×2; neighbours 4 Nd at 3.08–3.13 Å
Br ×2; neighbours 4 Nd at 3.11–3.20 Å
Br ×2; neighbours 3 Nd at 3.00–3.26 Å
Br ×2; neighbours 3 Nd at 3.00–3.27 Å
Br ×2; neighbours 3 Nd at 3.00–3.28 Å
Br ×2; neighbours 3 Nd at 3.02–3.08 Å
____________

**Result**
O ×2; neighbours 4 Mg at 1.88–2.29 Å, 2 Na at 2.30 Å